Virtavia A-4E Skyhawk released

I see that SimMarket now has an installer app, has anyone used it?

Up to this point I have been trying to limit the places I have purchased add-ons for MSFS to try to keep better control on things. Limiting myself to the instore marketplace and ORBX, but how does the SimMarket tool compare?
The SimMarket tool works fine for me. I didn't love it at first because I was so used to just copying everything over myself, but I can't really complain about it at this point. It makes installing and updating easy, even if it is a type of DRM-lite which I usually don't like. Orbx is nicer as it does let you specify whether you want to use the actual game folder or an external folder (which I prefer for easier troubleshooting.) SimMarket's may let you do that, I haven't tinkered much with it. It does give you update notifications which is nice, so I pop it open every few days to see if anything's updated (or when I get an email.)
There's really no DRM at all. Once the package is installed, you're free to rename the outer folder to suit your needs. All of my Community folder packages are prefixed with what they are (Aircraft, Airport, etc.) and most have a version number for a suffix. The SM and Orbx apps still read the json information inside to register that you have the latest versions or need an update.
Long time buyer of Virtavia products here...and at this point, I'm utterly unimpressed. Tried a takeoff from KSLI in daylight with half flaps, and as the aircraft passed through 80-90kts, it tipped over onto the runway. Tried it three times, and it happened the same each time. Also....noticed in the manual that the speedbrakes are animated, but apparently don't increase drag ("retardation" as the manual terms it) when deployed, claiming that MSFS doesn't support that (yet speedbrake functionality works fine on the SSW G91, F-104, TF-104, Dino's airplanes, etc.). Hoping Phil gets this sorted and a patch out to at least make this one usable...and adds a paint kit. Very surprised he would let it go out the door like this...

I agree with Kent, I'm experiencing the same problems. Although, to be fair, the last update messed up a lot of my settings, so I'll have to go over all of them.

[a data listing, not part of this article]
/*
Isostructural MnQ, Q = O, Se and Te, Fm-3m (No. 225) (computed, from a machine-learned potential, ±0.7 kcal/mol per atom)

compound: MnO, MnSe, MnTe
a (Å): 4.422, 5.441, 5.836
Q–Mn distance (Å): 2.21, 2.72, 2.92
formation energy from the elements (kcal/mol): -94, -44, -26

Isostructural TMn2, T = Gd, Tb, Dy and Ho, Fd-3m (No. 227) (±5 kJ/mol per atom)

GdMn2: a 7.742 Å; volume per formula unit 58.0 Å³; T–Mn distance 3.21 Å; formation energy from the elements 2 kJ/mol. TbMn2: a 7.667 Å; volume per formula unit 56.3 Å³; T–Mn distance 3.18 Å; formation energy from the elements -3 kJ/mol. DyMn2: a 7.614 Å; volume per formula unit 55.2 Å³; T–Mn distance 3.16 Å; formation energy from the elements -6 kJ/mol. HoMn2: a 7.576 Å; volume per formula unit 54.3 Å³; T–Mn distance 3.14 Å; formation energy from the elements -7 kJ/mol.

Relaxed crystal structures (±0.03 eV per atom)

LiMn8O16
Space group Pmmn (No. 59), 50 atoms in the conventional cell, origin choice 2
Cell: a = 5.704 Å, b = 11.397 Å, c = 8.057 Å
Li ×2 at 0.7500 0.2500 0.8740; neighbours 4 O at 1.92 Å
Mn ×4 at 0.0000 0.0000 0.0000; neighbours 6 O at 1.91 Å
Mn ×4 at 0.2500 0.1230 0.7495; neighbours 6 O at 1.89–1.94 Å
Mn ×4 at 0.4988 0.2500 0.4988; neighbours 6 O at 1.89–1.92 Å
Mn ×4 at 0.7500 0.1249 0.2531; neighbours 6 O at 1.89–1.94 Å
O ×4 at 0.7500 0.1130 0.0132; neighbours 1 Li at 1.92 Å, 3 Mn at 1.92 Å
O ×8 at 0.0283 0.0004 0.7630; neighbours 3 Mn at 1.89–1.92 Å
O ×4 at 0.0252 0.2500 0.7370; neighbours 1 Li at 1.92 Å, 3 Mn at 1.92 Å
O ×4 at 0.2500 0.1111 0.9849; neighbours 3 Mn at 1.90 Å
O ×4 at 0.2500 0.3607 0.5134; neighbours 3 Mn at 1.90 Å
O ×4 at 0.5279 0.2500 0.2647; neighbours 3 Mn at 1.89–1.91 Å
O ×4 at 0.7500 0.1390 0.4870; neighbours 3 Mn at 1.89–1.91 Å
Volume 261.9 Å³ per formula unit, formation energy -46.24 eV per formula unit

Li2Mn3O6
Space group P1 (No. 1), 22 atoms in the conventional cell
Cell: a = 4.961 Å, b = 4.968 Å, c = 9.901 Å, α = 93.86 °, β = 92.01 °, γ = 116.04 °
Li ×1 at 0.6262 0.3323 0.2579; neighbours 5 O at 2.04–2.13 Å
Li ×1 at 0.9161 0.3294 0.7576; neighbours 5 O at 1.97–2.34 Å
Li ×1 at 0.2810 0.6700 0.2581; neighbours 5 O at 2.07–2.12 Å
Li ×1 at 0.5959 0.6953 0.7592; neighbours 5 O at 1.98–2.22 Å
Mn ×1 at 0.0101 0.4194 0.4952; neighbours 6 O at 1.88–2.24 Å, 1 Mn at 2.80 Å
Mn ×1 at 0.9398 0.0787 0.0121; neighbours 6 O at 1.89–2.34 Å, 1 Mn at 2.81 Å
Mn ×1 at 0.3463 0.0846 0.5058; neighbours 6 O at 1.90–2.26 Å, 1 Mn at 2.80 Å
Mn ×1 at 0.2799 0.7489 0.9914; neighbours 6 O at 1.89–2.27 Å, 1 Mn at 2.80 Å
Mn ×1 at 0.6072 0.4122 0.9966; neighbours 6 O at 1.88–1.94 Å, 2 Mn at 2.80 Å
Mn ×1 at 0.6801 0.7536 0.4947; neighbours 6 O at 1.87–1.94 Å, 2 Mn at 2.80 Å
O ×1 at 0.9241 0.4106 0.1112; neighbours 3 Mn at 1.89–2.27 Å, 2 Li at 2.04–2.12 Å
O ×1 at 0.0097 0.0989 0.5939; neighbours 3 Mn at 1.92–1.94 Å, 1 Li at 2.10 Å
O ×1 at 0.9612 0.6918 0.3864; neighbours 3 Mn at 1.88–2.26 Å, 2 Li at 2.10–2.12 Å
O ×1 at 0.3458 0.4096 0.3987; neighbours 3 Mn at 1.94–1.99 Å, 2 Li at 2.07–2.13 Å
O ×1 at 0.9103 0.7176 0.9032; neighbours 3 Mn at 1.92–1.97 Å, 2 Li at 2.04–2.34 Å
O ×1 at 0.2948 0.4278 0.8837; neighbours 3 Mn at 1.89–2.34 Å, 2 Li at 2.03–2.07 Å
O ×1 at 0.3106 0.1080 0.0954; neighbours 3 Mn at 1.93 Å, 1 Li at 2.08 Å
O ×1 at 0.3996 0.7940 0.6057; neighbours 3 Mn at 1.87–2.19 Å, 1 Li at 1.98 Å
O ×1 at 0.7275 0.4780 0.6073; neighbours 3 Mn at 1.91–2.18 Å, 2 Li at 2.07 Å
O ×1 at 0.6135 0.0251 0.3882; neighbours 3 Mn at 1.90–2.24 Å, 2 Li at 2.05–2.12 Å
*/

Also, the different models with loadouts seem very FS9 to me, it would have been nice to be able to select them


Looks and seems like a basic port of the FSX-era model? Is that right?

A bit concerning to hear that they are falsely claiming that speed brakes and the like don’t function. Have these issues been reported to the company directly and has a response been received?

I was interested prior to these revelations…
Good that Virtavia are working through their catalogue as they have several interesting ones in there that no one else is likely to make, but the Stirling still displays comedy handling at times and this one sounds the same so I'll hold back until they fix it...
@SeanTK, you might say that the same source code was used. The model format and textures all seem to be in native format. But the texture quality isn't up to the current standards. I'm hoping that this thing will be patched (flight model wise) and that the many talented repainters will provide decent textures.

Like John/Jmig, I love the scooter. Not giving up on this one just yet!

Was dino working to bring his Scooters to the new sim?


Noddy, as usual, your shots are epic! So I will give you this: she looks damn good. Just in dire need of new clothes!

@Cees Donker: it's not a portover in the classic sense of the word. The model is native MSFS, so are the textures.

In fact my only gripes with it are: textures that aren't up to current standards and a flight model that is even below that.

BUT: she's a looker, and if you succeed in getting her up in the air, a delight to fly.


I’m a huge A-4 fan. Sad the flight model isn’t up to snuff… I can deal with less than breathtaking textures if it feels like flying a Scooter. Hope he updates the FM.

If they’re a Blue Angels paint!job?
If it's just a port over then the textures from the FSX release should work here. Free to try.
And those left out from the FSX version as well (I notice mine were excluded).

My Alphasim/Virtavia repaints.